Created at 02/25/2023 08:04
#fffac0 HEX Color Lemon Sorbet information
Color | HEX | RGB |
#fffac0 | RGB(255, 250, 192) |
RGB values are RGB(255, 250, 192)
#fffac0 color contain Red 100%, Green 98.04% and Blue 75.29%.
Color Names of #fffac0 HEX code
Lemon Sorbet Color
-- numbers from a calculation --
~~~
Calculated reaction energies (gas phase, 298.15 K, from a machine-learned potential, ±0.6 kcal/mol)

{"reaction": "O=[N+]([O-])c1ccn(S)c1 + O (water) ⇌ Sn1cccc1 + O[N+](=O)[O-] (nitric acid)", "type": "reverse of the nitration of the aromatic ring with nitric acid", "delta_h_kcal_per_mol": 29.8}
{"reaction": "Sn1cccc1Cl + Cl (hydrogen chloride) ⇌ Sn1cccc1 + ClCl (chlorine)", "type": "reverse of the chlorination of the aromatic ring", "delta_h_kcal_per_mol": 26.1}
{"reaction": "Sn1ccc(Cl)c1 + Cl (hydrogen chloride) ⇌ Sn1cccc1 + ClCl (chlorine)", "type": "reverse of the chlorination of the aromatic ring", "delta_h_kcal_per_mol": 26.9}
{"reaction": "O=[N+]([O-])c1cccn1S + O (water) ⇌ Sn1cccc1 + O[N+](=O)[O-] (nitric acid)", "type": "reverse of the nitration of the aromatic ring with nitric acid", "delta_h_kcal_per_mol": 25.3}
{"reaction": "CN(C)CC(C)(Cl)CCl + Cl (hydrogen chloride) ⇌ CN(C)CC(C)(C)Cl + ClCl (chlorine)", "type": "reverse of the chlorination of a saturated carbon", "delta_h_kcal_per_mol": 28.2}
{"reaction": "CC(C)Cl + CCN(C)C ⇌ CN(C)CC(C)(C)Cl + C (methane)", "type": "reverse of the exchange of groups with methane", "delta_h_kcal_per_mol": -4.8}
{"reaction": "CN(C)C(Cl)C(C)(C)Cl + Cl (hydrogen chloride) ⇌ CN(C)CC(C)(C)Cl + ClCl (chlorine)", "type": "reverse of the chlorination of a saturated carbon", "delta_h_kcal_per_mol": 32.0}
{"reaction": "CN(C)CC(C)(C)O + Cl (hydrogen chloride) ⇌ CN(C)CC(C)(C)Cl + O (water)", "type": "reverse of the exchange of chlorine for hydroxyl", "delta_h_kcal_per_mol": -3.0}
{"reaction": "CC(C)=CN(C)C + Cl (hydrogen chloride) ⇌ CN(C)CC(C)(C)Cl", "type": "reverse of the loss of hydrogen chloride", "delta_h_kcal_per_mol": -17.0}
{"reaction": "CC(C)(C)Cl + CN(C)C (trimethylamine) ⇌ CN(C)CC(C)(C)Cl + C (methane)", "type": "reverse of the exchange of groups with methane", "delta_h_kcal_per_mol": -2.0}
{"reaction": "C=C(C)CN(C)C + Cl (hydrogen chloride) ⇌ CN(C)CC(C)(C)Cl", "type": "reverse of the loss of hydrogen chloride", "delta_h_kcal_per_mol": -15.8}

-----

A distorted molecule: computed positions (Å) and forces (kcal/mol/Å, ±0.2); atoms in the order of the SMILES, hydrogens last

## O=C=C(C[C@@H]1CO1)c1ccc(C(F)(F)F)cc1

Energy above the relaxed shape: 56.9 kcal/mol

26
positions, forces
O -3.598 0.380 1.586 131.7 -7.2 1.0
C -2.368 0.344 1.541 -77.4 13.8 -17.3
C -0.999 0.441 1.375 -107.5 -3.1 71.6
C -0.240 0.472 2.626 23.3 25.4 30.2
C 0.154 -0.867 3.128 136.2 57.2 15.2
C 0.172 -2.044 2.275 13.8 -28.7 -43.9
O -0.745 -1.768 3.288 -113.7 -84.7 38.3
C -0.461 0.450 0.123 -67.5 28.1 -157.3
C 0.821 0.370 -0.222 72.2 -30.6 191.3
C 1.414 0.354 -1.366 93.7 2.0 -119.9
C 0.684 0.506 -2.505 -63.6 23.1 -25.3
C 1.230 0.507 -3.869 48.0 -69.2 7.1
F 1.294 -0.796 -4.350 -4.0 8.9 9.4
F 2.493 0.915 -3.905 14.9 12.6 2.8
F 0.573 1.142 -4.757 -35.6 38.1 -29.5
C -0.726 0.710 -2.414 71.0 -25.2 140.7
C -1.282 0.675 -1.107 7.4 -11.8 16.2
H -0.799 0.884 3.468 -8.5 7.8 -5.2
H 0.633 1.152 2.526 -8.0 -13.1 -0.6
H 0.931 -0.869 3.969 -18.6 9.2 -26.7
H -0.310 -1.999 1.291 10.5 3.8 7.0
H 0.858 -2.906 2.378 -10.4 17.1 10.0
H 1.531 0.175 0.678 -24.2 10.6 -32.9
H 2.534 0.266 -1.472 -33.3 0.2 7.8
H -1.310 0.792 -3.202 -59.2 12.2 -83.0
H -2.368 0.737 -0.963 8.7 3.8 -7.0

-----

Enthalpies of isomers, calculated (gas phase, 298.15 K, ±0.3 kcal/mol):

C15H23NO5S2

isomer	relative enthalpy (kcal/mol)
CC[C@]1([C@@H](O)S(C)(=O)=O)CC[C@H](NS(=O)(=O)c2ccccc2)C1	1.5
CC[C@]1([C@H](O)S(C)(=O)=O)CC[C@H](NS(=O)(=O)c2ccccc2)C1	0.7
~~~
Back to the page.
Alternative colors of Lemon Sorbet #fffac0
Opposite Color for Lemon Sorbet is #c2c7ff
#fffac0 Color Conversion
Codes and values information about the HEX color decimal, HEX. HSL, HSLA, RGB, RGBA values #fffac0 Lemon Sorbet
hsl(55, 100%, 88%)
hsla(55, 100%, 88%, 1)
RGB(255, 250, 192)
RGBA(255, 250, 192, 1)
Palettes for #fffac0 color:
Below examples of color palettes for #fffac0 HEX color
darkest color is #191913 from shades and lightest color is #fffff9 from tints
Shades palette of #fffac0:
Tints palette of #fffac0:
Complementary palette of #fffac0:
Triadic palette of #fffac0:
Square palette of #fffac0:
Analogous palette of #fffac0:
Split-Complementary palette of #fffac0:
What follows is simulation data that someone left in the article.
=====
Geometry, computed (isolated molecules, Å, at the energy minimum):

19
C5H8N4OS
N 2.112 -1.490 -1.085
C -0.208 -0.343 -0.208
C 0.719 -0.808 0.727
C 1.163 -1.013 -1.891
C 1.883 -1.378 0.219
C -1.520 0.267 0.205
H -2.241 -0.531 0.399
H 0.362 -0.612 -3.994
H -1.894 0.865 -0.632
H -2.292 1.273 1.805
N 0.023 -0.438 -1.520
N -1.380 1.041 1.438
H 0.313 2.076 1.364
N -0.676 2.271 1.272
O 0.542 -0.738 2.064
H -0.227 -0.146 2.214
S 1.510 -1.178 -3.609
H 2.638 -1.753 0.897
H -0.826 2.634 0.335
SMILES: NNCc1nc(S)ncc1O

17
C3H7N5OS
H -0.835 -0.058 -2.603
H -0.435 -1.499 3.354
H 0.236 1.709 -1.649
H -0.274 2.183 -0.020
C 0.792 -0.400 0.962
C 0.951 0.434 -0.125
N -0.334 -0.485 1.765
H -0.965 -1.213 -1.465
O -0.382 -1.742 2.426
N -1.374 0.600 -0.774
H -1.168 -0.384 1.189
N -1.401 -0.371 -1.818
S 2.244 -1.240 1.199
C -0.108 1.329 -0.681
N 2.990 -0.468 -0.111
H -2.124 1.249 -0.965
N 2.186 0.355 -0.686
SMILES: NNCc1nnsc1NO


Conformers, computed (gas phase, atoms numbered as in the SMILES, hydrogens last, ±0.4 kJ/mol):

C=CCOCNC(C)=O

conformer,shape,relative energy (kJ/mol)
1,C1-C2-C3-O4 -114°; C2-C3-O4-C5 76°; C3-O4-C5-N6 77°; O4-C5-N6-C7 -103°; C5-N6-C7-C8 177°,0.00
2,C1-C2-C3-O4 -1°; C2-C3-O4-C5 177°; C3-O4-C5-N6 70°; O4-C5-N6-C7 -100°; C5-N6-C7-C8 179°,3.44
3,C1-C2-C3-O4 -124°; C2-C3-O4-C5 60°; C3-O4-C5-N6 58°; O4-C5-N6-C7 68°; C5-N6-C7-C8 14°,9.03
4,C1-C2-C3-O4 -121°; C2-C3-O4-C5 74°; C3-O4-C5-N6 -177°; O4-C5-N6-C7 76°; C5-N6-C7-C8 16°,13.97
5,C1-C2-C3-O4 1°; C2-C3-O4-C5 180°; C3-O4-C5-N6 -180°; O4-C5-N6-C7 -73°; C5-N6-C7-C8 -16°,14.51

CSc1ccc2cccc(NS(=O)(=O)C3CCCCCCC3)c2n1

conformer,shape,relative energy (kJ/mol)
1,C1-S2-C3-C4 177°; C9-C10-N11-S12 29°; C10-N11-S12-O13 -174°; N11-S12-C15-C16 -74°,0.00
2,C1-S2-C3-C4 179°; C9-C10-N11-S12 -44°; C10-N11-S12-O13 -171°; N11-S12-C15-C16 -54°; hydrogen bond N11-H···N24 2.14 Å,1.88
3,C1-S2-C3-C4 -177°; C9-C10-N11-S12 -29°; C10-N11-S12-O13 38°; N11-S12-C15-C16 59°,3.67
4,C1-S2-C3-C4 -179°; C9-C10-N11-S12 -68°; C10-N11-S12-O13 49°; N11-S12-C15-C16 -161°,6.32

CS(=O)(=O)C/C(=N\O)c1ccc(N)cc1

conformer,shape,relative energy (kJ/mol)
1,C1-S2-C5-C6 56°; S2-C5-C6-N7 -92°; C6-N7-O8-H21 -175°; C5-C6-C9-C10 160°; C11-C12-N13-H24 158°,0.00
2,C1-S2-C5-C6 -56°; S2-C5-C6-N7 92°; C6-N7-O8-H21 176°; C5-C6-C9-C10 22°; C11-C12-N13-H24 -157°,0.31

COC[C@H](C)C[N+](=O)[O-]

conformer,shape,relative energy (kJ/mol)
1,C1-O2-C3-C4 179°; O2-C3-C4-C5 -180°; C3-C4-C6-N7 -180°; C4-C6-N7-O8 -117°,0.00
2,C1-O2-C3-C4 173°; O2-C3-C4-C5 60°; C3-C4-C6-N7 -61°; C4-C6-N7-O8 -66°,0.02
3,C1-O2-C3-C4 -172°; O2-C3-C4-C5 -176°; C3-C4-C6-N7 72°; C4-C6-N7-O8 -80°,0.64
4,C1-O2-C3-C4 -178°; O2-C3-C4-C5 64°; C3-C4-C6-N7 -173°; C4-C6-N7-O8 63°,1.08
5,C1-O2-C3-C4 73°; O2-C3-C4-C5 178°; C3-C4-C6-N7 -175°; C4-C6-N7-O8 -117°,3.67

CS(=O)(=O)C/C=C\c1cccc(S(C)(=O)=O)c1

conformer,shape,relative energy (kJ/mol)
1,C1-S2-C5-C6 169°; S2-C5-C6-C7 -107°; C6-C7-C8-C9 -140°; C11-C12-S13-C14 -114°,0.00
2,C1-S2-C5-C6 52°; S2-C5-C6-C7 109°; C6-C7-C8-C9 124°; C11-C12-S13-C14 -118°,10.73
3,C1-S2-C5-C6 68°; S2-C5-C6-C7 -109°; C6-C7-C8-C9 -54°; C11-C12-S13-C14 -90°,12.87
4,C1-S2-C5-C6 66°; S2-C5-C6-C7 -108°; C6-C7-C8-C9 -57°; C11-C12-S13-C14 -92°,12.94
5,C1-S2-C5-C6 -69°; S2-C5-C6-C7 112°; C6-C7-C8-C9 -132°; C11-C12-S13-C14 -88°,13.28

N#Cc1ccc(CC(=O)SCN)cc1

conformer,shape,relative energy (kJ/mol)
1,C5-C6-C7-C8 72°; C6-C7-C8-O9 -82°; C7-C8-S10-C11 -174°; C8-S10-C11-N12 68°; S10-C11-N12-H21 57°,0.00
=====
-- end --
Rectangle (tetradic) palette of #fffac0:
Color Lemon Sorbet #fffac0 used in palettes (43)
Lemon Sorbet, Ice Lemon palette Crimson Glory, Kosher Khaki, Curlew, Red Curry, Cardamom Green, Dark Brazilian Topaz, American Orange, Yellowish Orange, LED Green Mocha Mousse, Arylide Yellow, In the Tropics, Canadian Pine, Winter Shadow, Victorian Iris, Pretty Puce, Moroccan Blue, Insignia B Lasting Impression, Dried Leaf, Ocean Pearl, Hint of Mauve, Prairie Dune, Lemon Sorbet palette Ruskin Room Green, Wishful Blue, Lemon Sorbet palette Tawny Brown, Jocose Jade, Eastern Spice, Fight the Sunrise, Lemon Sorbet palette Crisis Red, Edgy Gold, New Gold, Sweet Florence, Rich Maroon, Smokey Slate, Baba Ganoush, Lemon Sorbet palette Crimson Warrior, Cretan Green, Purple Snail, Storm Front, Victorian Violet, Madang, Light Amourette, Lemon Sorbet palette Paw Print, Lemon Sorbet palette Curry Sauce, French Roast, White Tiger palette Tallarn Flesh, Manticore Wing, Mango Madness, Super Banana, Freedom Found, Energic Eggplant, Dark Sienna, Rutabaga palette Superstar, Hexos Palesun, Aceituna Picante, Americana palette Mixed Veggies, Felwood Leaves, Garden Glow, Purple Emperor, Thyme, Humus, Heavenly Blue, Caramel Powder palette Sweet Mustard, Fleshtone Shade Wash, Blood Orange Juice, Vizcaya, Czarina, Blue Bayberry, Auburn, Quiet Peace, Apricot Light, Pink Tan Your Hide, Aventurine, Blue Violet, Serrano Pepper, Robotic Gods, Blue Cue palette Flood Mud, Desert Red, Forbidden Red, Viennese, Tap Shoe, Seagrass Green, Fortress, Goody Two Shoes, Impetuous, Madder Blue, Fores Grounded, Alien Armpit, Young Bamboo, Crushed Violets, Deep Emerald, Sumatra Chicken, Colonial Revival Sea Green, Idyllic Isle, Me Hidden Paradise, Copenhagen Blue, Midsummer Nights, Maison De Campagne, Clay Pebble, Rhapsodic palette Prairie Fire, Mango Orange, Scurf Green, Silk Lilac, Light Sea Breeze, Silver Grass, Bright Mint palette Lollipop, Caraïbe, Clear Chill, Altar of Heaven, Tropical Night Blue, Hazelnut Chocolate, Blue Sabre, Woven Straw, Esprit, Sweet P Aged Beech, Warm Cognac, Rock Spray, Safety Yellow, Beets, Posy Purple, Mauve It, Façade, Intergalactic Blue palette Saddle Soap, Neutral Valley, The Fifth Sun, Electric Purple, Manganese Black, Lagoon Blue, Silverpine Cyan palette Millionaire, Tap Shoe, Valentino Nero, Autumn Meadow, Aloof Lama, Shadow Lime, Skeleton Bone palette Finlandia, Crystal Dark Red, Legendary Purple, Studio Beige, Heart to Heart palette Cocoa Pecan, Cupcake, Exotic Life, Texas Heatwave, Orange Roughy, Evergreen Trail, Middle Safflower, Blackberry, Deep Reservoir, D Chameleon, Cajeta, Bright Sun, Summer Sun, Maturity, Greenish Turquoise, LED Blue, Zǎo Hóng Maroon, Ilvaite Black, Pavement, Mauve Billycart Blue, Rainbow's Inner Rim, Kirsch Red, Tillandsia Purple, Aroma Garden, Relish palette Olive Oil, Outlawed Orange, Spring Roll, Luxurious Lime, Dynamic Blue, Rose Tea, Lemon Sorbet, Mint Shake palette Blue Sage, Fruit Dove, Treasure Seeker, Domino, Sleet, Majestic Dune, Pink Icing, Creamy Mauve palette Mozzarella Covered Chorizo, Special Delivery, Matt Lilac, Crispa palette Rainford, Royal Consort, Sea Goddess, Rialto, Gameboy Shade, Matte Blue, Naked Light palette King's Court, Yellow Pepper, Nordmann Fir, Overdue Grey, Denim Light, On Cloud Nine, Lemon Sorbet palette Spacious Plain, Play School, Maniac Green palette Cliff Rock, Gross Green, City Bench, Cracked Slate, Coliseum Marble, Purple White, Taupe Tease, Christmas Rose palette Suede Grey, Carrot Orange, Tillandsia Purple, Sheepskin, Pacific Ocean palette Orange Juice, Glowing Meteor, Bright Marigold, Arboretum, Thunder, Sunkissed Peach palette Blue Curacao, Cosmic Void, Shallot Leaf, Coastal Plain, Beau Blue palette Black Chestnut Oak, Charred Hickory, Bermuda Grass, Warm Asphalt, Greek Lavender, Thunder Chi, Tiara Pink palette Teakwood, Durotar Fire, Nakabeni Pink, Woodlawn Green, Mizu, Grape Arbor, His Eyes palette Traditional Blue, Golden Thread, Turnip Boy, Magic Sail, Ice Cap Green, Lemon Sorbet palette Red Hot Chili Pepper, Mandarin Orange, Orange Zest, Primal Green, Cleo's Bath, Hippie Pink, Cotswold Dill, Lemon Sorbet palette Hypnotic Sea, Prospect, Denim Tradition, Akaroa, Aroma Blue palette Tangier, Citrus Spice, Grey Chateau, Hiroshima Aquamarine, Baby Blue, Peach Juice, Silicone Seduction palette